Given.
+++
Relaxed crystal structures (computed, machine-learned potential, ±1.5 kcal/mol per atom)

### UPtGe
Space group Imm2 (No. 44), 12 atoms in the conventional cell
Cell: a = 4.339 Å, b = 7.101 Å, c = 7.511 Å
U ×2 at 0.0000 0.0000 0.5393
U ×2 at 0.5000 0.0000 0.9703
Ge ×4 at 0.0000 0.7818 0.1637
Pt ×4 at 0.0000 0.2927 0.8340
Volume 57.9 Å³ per formula unit, formation energy -57 kcal/mol

---

### NaMgN
Space group P6_3mc (No. 186), 6 atoms in the conventional cell
Cell: a = 3.524 Å, c = 8.642 Å
Na ×2 at 0.6667 0.3333 0.7538
Mg ×2 at 0.0000 0.0000 0.5303
N ×2 at 0.3333 0.6667 0.5606
Volume 46.5 Å³ per formula unit, formation energy -20 kcal/mol

---

### Ca5Au2N4
Space group P4/ncc (No. 130), 44 atoms in the conventional cell, origin choice 2
Cell: a = 7.931 Å, c = 13.091 Å
Ca ×4 at 0.7500 0.7500 0.3678
Ca ×16 at 0.1348 0.5763 0.4144
Au ×8 at 0.0916 0.9084 0.2500
N ×16 at 0.6367 0.0515 0.4043
Volume 205.9 Å³ per formula unit, formation energy -170 kcal/mol
Same arrangement of atoms: Ag2Ca5N4, Li2Ca5N4
+++

Exercise.
How many lines above contain "cell"?

Solution.
3